One line below contains "P2_1/c (No.". Quote it in full.

Crystal structures (calculated, from a machine-learned potential, ±0.05 eV/atom)

Na2PdN4O12
Space group P2_1/c (No. 14), 38 atoms in the conventional cell
Cell: a = 7.017 Å, b = 7.760 Å, c = 8.880 Å, β = 92.10 °
Na ×4 at 0.2760 0.0640 0.8804; neighbours 8 O at 2.35–3.02 Å
Pd ×2 at 0.0000 0.0000 0.5000; neighbours 4 O at 2.00 Å
N ×4 at 0.8528 0.8966 0.7791; neighbours 3 O at 1.22–1.30 Å
N ×4 at 0.6847 0.2824 0.9351; neighbours 3 O at 1.22–1.30 Å
O ×4 at 0.1501 0.1480 0.3623; neighbours 1 N at 1.30 Å, 1 Pd at 2.00 Å, 1 Na at 2.41 Å
O ×4 at 0.3453 0.8905 0.6629; neighbours 1 N at 1.22 Å, 1 Na at 2.42 Å
O ×4 at 0.9460 0.0228 0.8212; neighbours 1 N at 1.23 Å, 1 Na at 2.38 Å
O ×4 at 0.1753 0.6993 0.9668; neighbours 1 N at 1.30 Å, 1 Pd at 2.00 Å, 1 Na at 3.02 Å
O ×4 at 0.5873 0.3487 0.4491; neighbours 1 N at 1.23 Å, 2 Na at 2.35–2.43 Å
O ×4 at 0.7590 0.6932 0.3623; neighbours 1 N at 1.22 Å, 2 Na at 2.52–2.87 Å
Volume 241.6 Å³ per formula unit, formation energy −0.663 eV/atom

Ce3Rh4Sn13
Space group Pm-3n (No. 223), 40 atoms in the conventional cell
Cell: a = 9.651 Å
Ce ×6 at 0.0000 0.5000 0.2500; neighbours 12 Sn at 3.39 Å, 4 Rh at 3.41 Å, 2 Ce at 4.83 Å
Sn ×2 at 0.0000 0.0000 0.0000; neighbours 12 Sn at 3.31 Å
Sn ×24 at 0.1526 0.6931 0.0000; neighbours 2 Rh at 2.65 Å, 4 Sn at 2.95–3.31 Å, 3 Ce at 3.39 Å
Rh ×8 at 0.2500 0.7500 0.2500; neighbours 6 Sn at 2.65 Å, 3 Ce at 3.41 Å
Volume 449.4 Å³ per formula unit, formation energy −0.683 eV/atom
Same arrangement of atoms: Pr3Ir4Sn13, Th3Co4Sn13, Ce3Ru4Sn13, Pr3Ru4Sn13

Space group P2_1/c (No. 14), 38 atoms in the conventional cell